The BEAN is a series of tiny mobile pods, housed in BruinHub, that offers student commuters a space to rest, study, sleep, store belongings, or simply wait out traffic. According to a 2009 study conducted by UCLA cityLAB, 43% of UCLA students commute 60 minutes or longer to campus, and nearly half of them had chosen to sleep overnight on or near campus instead of returning home.
Architecture, Construction & Design Awards 2022
First Award | Furniture Design (Built)
The piece is interrupted here by calculated results:
/*
# Geometry, computed (gas phase, Å, at the energy minimum)

33
C14H17ClO
C -0.11 0.50 -0.30
C 1.26 1.12 -0.18
C 1.35 2.38 -1.01
H -3.56 -3.18 -0.87
H 0.57 -0.21 2.17
H 1.99 0.41 -0.58
C -0.29 -0.70 -0.98
C 1.58 0.21 2.16
H 0.64 3.16 -0.76
C 1.64 1.44 1.27
C 2.22 2.56 -2.00
C -4.11 -2.36 -1.33
H -1.14 2.04 0.80
H -3.37 1.00 0.57
O -3.92 -1.16 -0.61
H 2.94 1.80 -2.27
H 2.65 1.85 1.30
H -3.80 -2.25 -2.37
H 3.61 -0.54 1.81
C -2.65 -0.67 -0.55
H 2.24 3.48 -2.56
C -1.54 -1.30 -1.11
H 0.57 -1.19 -1.42
C 2.57 -0.84 1.79
H 2.96 -2.81 1.16
H -5.18 -2.57 -1.29
C -2.49 0.53 0.14
H -1.63 -2.23 -1.65
Cl 1.90 0.72 3.86
C -1.24 1.10 0.26
H 1.18 -2.39 1.42
C 2.22 -2.08 1.44
H 0.97 2.20 1.68
SMILES: C=C[C@@H](Cl)C[C@H](C=C)c1ccc(OC)cc1

31
C13H14ClNO2
H 1.73 2.38 1.02
O -1.60 3.12 -3.82
C -0.30 -0.95 0.96
Cl 3.81 -1.04 1.14
O -0.81 1.45 -4.96
H -1.65 2.83 -1.45
H 2.09 0.23 3.19
H 1.68 2.62 2.86
C -1.24 1.84 -1.46
C 2.16 -0.32 1.07
H -0.13 -0.46 -3.70
H -2.83 -3.12 1.98
H -2.29 -1.54 2.77
C 1.14 -1.45 1.11
C -1.03 1.12 -0.29
C 1.80 1.95 2.02
C -0.91 1.24 -2.67
C -1.26 -2.11 1.02
H -1.17 -2.85 0.24
H 2.11 0.21 0.12
H -0.53 -0.28 1.79
C -0.18 -0.74 -1.56
C -2.17 -2.27 1.98
H -1.29 1.56 0.66
H 1.38 -2.17 0.33
N -1.12 1.99 -3.91
C -0.50 -0.17 -0.33
H 1.23 -1.97 2.07
C 2.01 0.65 2.19
C -0.38 -0.04 -2.74
H 0.24 -1.74 -1.61
SMILES: C=C[C@@H](Cl)C[C@H](C=C)c1ccc([N+](=O)[O-])cc1

* * *

Computed conformers (gas phase, atoms numbered as in the SMILES, hydrogens last, ±0.4 kJ/mol)

CCCSSCOC(C)=O

conformer: shape | relative energy (kJ/mol)
- 1: C1-C2-C3-S4 179°; C2-C3-S4-S5 -66°; C3-S4-S5-C6 -87°; S4-S5-C6-O7 73°; S5-C6-O7-C8 81° | 0.00
- 2: C1-C2-C3-S4 65°; C2-C3-S4-S5 62°; C3-S4-S5-C6 84°; S4-S5-C6-O7 -76°; S5-C6-O7-C8 -80° | 0.07
- 3: C1-C2-C3-S4 179°; C2-C3-S4-S5 180°; C3-S4-S5-C6 77°; S4-S5-C6-O7 53°; S5-C6-O7-C8 -102° | 2.99
- 4: C1-C2-C3-S4 65°; C2-C3-S4-S5 65°; C3-S4-S5-C6 88°; S4-S5-C6-O7 -73°; S5-C6-O7-C8 -177° | 5.01
- 5: C1-C2-C3-S4 62°; C2-C3-S4-S5 70°; C3-S4-S5-C6 -101°; S4-S5-C6-O7 80°; S5-C6-O7-C8 -180° | 5.24

COc1nnsc1/N=N/[C@H]1NCC[C@H]2CCC[C@H]21

- 1: C1-O2-C3-N4 -1°; S6-C7-N8-N9 -1°; N8-N9-C10-N11 -21°; N9 on C10 equatorial; C15 on C14 equatorial; C17 on C18 axial | 0.00
- 2: C1-O2-C3-N4 0°; S6-C7-N8-N9 -4°; N8-N9-C10-N11 122°; N9 on C10 equatorial; C15 on C14 equatorial; C17 on C18 axial | 1.80
- 3: C1-O2-C3-N4 0°; S6-C7-N8-N9 -1°; N8-N9-C10-N11 141°; N9 on C10 equatorial; C15 on C14 equatorial; C17 on C18 axial | 3.00

* * *

Tautomers, computed (isolated molecules, 298.15 K, ±0.5 kcal/mol)

tautomer A: tautomer B | ΔH (A to B) (kcal/mol) | ΔG (A to B) (kcal/mol)
NCCC=CC(=O)CCO: NCC=CCC(O)=CCO | 12.7 | 12.6
NCCC=CC(=O)CCO: NCC=CC=C(O)CCO | 8.7 | 8.7
NCCC=CC(=O)CCO: NCC=CCC(=O)CCO | 2.4 | 2.0
NCCC=CC(=O)CCO: NCCC=CC(O)=CCO | 8.5 | 8.7
CSN1CCC(Cl)CC1=O: CSN1CCC(Cl)C=C1O | 16.3 | 16.4
C#Cc1cc2cccc(C(=O)OC)c2[nH]1: C#CC1=CC2=CC=CC(C(=O)OC)C2=N1 | 43.9 | 43.0
Nc1ncc(C(F)(F)F)cn1: N=c1ncc(C(F)(F)F)c[nH]1 | 17.0 | 17.0
Nc1ccc2cc(O)oc2c1: Nc1ccc2c(c1)OC(=O)C2 | -15.3 | -15.0
CC(=O)OOCc1ccc(N)cc1: C=C(O)OOCc1ccc(N)cc1 | 22.9 | 23.5
*/
Project Name: BEAN
Project Category: Furniture Design (Built)
Studio Name: AN.ONYMOUS
Design Team: Marta Nowak
Year: 2019
Location: UCLA Bruin.Hub
Photography Credits: Nathan Su

The same survey found that 14% of long-distance commuters had experienced homelessness. The Covid-19 pandemic, along with the already high cost of living in Los Angeles, have pushed more students to live further away from campus. The strain of housing, commute, or even reliable internet access has caused a third of survey respondents at UCLA to consider withdrawing or deferring from their course.

The BruinHub was launched in response to these challenges, and to provide a home-away-from-home at the heart of the campus for those who, for various reasons, are unable to live on or near campus. Designed by AN.ONYMOUS in collaboration with UCLA cityLAB, the project offers one of many possible low-cost, temporary solutions that can address student housing insecurity among extreme commuters while more stable and permanent affordable housing can be provided. Situated in the John Wooden Center at UCLA, the BruinHub offers the student community a vibrant and secure gathering place for both individual and community activities.

The hub is accessible 24/7 with spaces for both focus and collaborative work, as well as continuous access to basic amenities such as Wi-Fi, cafe-style workstations, bathrooms, showers, a kitchenette, and a personal storage area. The key feature of the BruinHub is the BEANS. The pods are prefabricated units consisting of a CNC-cut plywood frame finished with vinyl upholstery. Conceived as a micro-environment, each BEAN is equipped with ambient lighting, an adjustable reading lamp, a power outlet for personal devices, a movable privacy screen, and a flexible upholstered interior that can be easily modified from “work” to “sleep” mode. The BEAN was designed with the aim of maximizing ergonomic comfort and efficiency while minimizing size, weight, and cost of each unit. The five color schemes are intended to create a vibrant and cohesive environment in the hub while leaving room for individual preferences and even modifications.